UK offers more aid for Gaza

____________
Crystal structures (computed, ±0.03 eV/atom)

### NiTi2S4
Space group C2/m (No. 12), 14 atoms in the conventional cell
Cell: a = 12.695 Å, b = 3.380 Å, c = 5.866 Å, β = 117.20 °
Ti ×4; neighbours 6 S at 2.40–2.47 Å
Ni ×2; neighbours 6 S at 2.36–2.39 Å
S ×4; neighbours 1 Ni at 2.36 Å, 3 Ti at 2.40–2.44 Å
S ×4; neighbours 2 Ni at 2.39 Å, 3 Ti at 2.42–2.47 Å
Volume 111.9 Å³ per formula unit, formation energy -1.309 eV/atom

### YScSi2O7
Space group C2 (No. 5), 22 atoms in the conventional cell
Cell: a = 6.692 Å, b = 8.654 Å, c = 4.661 Å, β = 101.60 °
Y ×2; neighbours 6 O at 2.21–2.39 Å
Sc ×2; neighbours 6 O at 2.10–2.13 Å
Si ×4; neighbours 4 O at 1.61–1.63 Å
O ×4; neighbours 1 Si at 1.63 Å, 1 Sc at 2.10 Å, 1 Y at 2.21 Å
O ×2; neighbours 2 Si at 1.63 Å
O ×4; neighbours 1 Si at 1.61 Å, 1 Sc at 2.13 Å, 1 Y at 2.21 Å
O ×4; neighbours 1 Si at 1.63 Å, 1 Sc at 2.10 Å, 1 Y at 2.39 Å
Volume 132.2 Å³ per formula unit, formation energy -3.624 eV/atom

### HgCrN6Cl5
Space group Cc (No. 9), 52 atoms in the conventional cell
Cell: a = 13.341 Å, b = 9.467 Å, c = 10.731 Å, β = 126.98 °
Cr ×4; neighbours 4 N at 1.72–2.06 Å, 4 Cl at 2.30–3.00 Å
Hg ×4; neighbours 2 Cl at 2.26 Å
N ×4; neighbours 1 Cl at 1.58 Å, 1 Cr at 2.06 Å
N ×4; neighbours 1 N at 1.10 Å
N ×4; neighbours 1 Cl at 1.64 Å, 1 Cr at 1.85 Å
N ×4; neighbours 1 Cl at 1.71 Å, 1 Cr at 1.76 Å
N ×4; neighbours 1 Cl at 1.65 Å, 1 Cr at 1.72 Å
N ×4; neighbours 1 N at 1.10 Å
Cl ×4; neighbours 1 Hg at 2.26 Å
Cl ×4; neighbours 1 Hg at 2.27 Å
Cl ×4; neighbours 2 N at 1.64–1.65 Å, 1 Cr at 2.91 Å
Cl ×4; neighbours 1 Cr at 2.30 Å
Cl ×4; neighbours 2 N at 1.58–1.71 Å, 2 Cr at 2.99 Å
Volume 270.7 Å³ per formula unit, formation energy 0.566 eV/atom

### LiEu2CN2Br3
Space group Fd-3m (No. 227), 144 atoms in the conventional cell
Cell: a = 14.422 Å
Li ×16; neighbours 6 Br at 2.75 Å
Eu ×32; neighbours 3 N at 2.54 Å, 6 Br at 3.17–3.56 Å
C ×16; neighbours 2 N at 1.23 Å
Br ×48; neighbours 2 Li at 2.75 Å, 4 Eu at 3.17–3.56 Å
N ×32; neighbours 1 C at 1.23 Å, 3 Eu at 2.54 Å
Volume 187.5 Å³ per formula unit, formation energy -1.638 eV/atom
____________

Prime Minister David Cameron is offering an additional £3m aid to  help the humanitarian situation in Gaza.

U.S.-CHICAGO-MIDEAST-PROTESTMr Cameron said Britain had already sent £7m to provide food, shelter and assistance for people in the area. He said the situation in Gaza was “completely tragic and ghastly” and called for an “unconditional, immediate, humanitarian ceasefire”.

Relaxed crystal structures (computed, ±5 kJ/mol per atom)

### MgBiF5
Space group C2/c (No. 15), 28 atoms in the conventional cell
Cell: a = 8.998 Å, b = 6.596 Å, c = 7.621 Å, β = 114.44 °
Mg ×4 at 0.5000 0.0000 0.0000; neighbours 6 F at 1.94–2.02 Å
Bi ×4 at 0.5000 0.5520 0.7500; neighbours 7 F at 2.19–2.45 Å
F ×8 at 0.4958 0.6987 0.4523; neighbours 1 Mg at 2.02 Å, 2 Bi at 2.27–2.45 Å
F ×8 at 0.2634 0.0063 0.3847; neighbours 1 Mg at 1.94 Å, 1 Bi at 2.19 Å
F ×4 at 0.5000 0.0834 0.2500; neighbours 2 Mg at 1.98 Å, 1 Bi at 2.40 Å
Volume 103.0 Å³ per formula unit, formation energy -1992 kJ/mol

### Li9Co5Mn2O16
Space group Pm (No. 6), 32 atoms in the conventional cell
Cell: a = 5.708 Å, b = 2.806 Å, c = 16.057 Å, β = 91.05 °
Li ×1 at 0.7482 0.0000 0.1283; neighbours 6 O at 1.94–2.14 Å
Li ×1 at 0.2479 0.0000 0.3823; neighbours 6 O at 1.99–2.26 Å
Li ×1 at 0.7491 0.0000 0.6208; neighbours 6 O at 1.92–2.17 Å
Li ×1 at 0.9918 0.5000 0.2671; neighbours 6 O at 1.91–2.42 Å
Li ×1 at 0.5134 0.5000 0.4940; neighbours 6 O at 2.05–2.22 Å
Li ×1 at 0.9987 0.5000 0.7440; neighbours 6 O at 1.98–2.17 Å
Li ×1 at 0.2543 0.0000 0.8680; neighbours 6 O at 1.98–2.16 Å
Li ×1 at 0.5006 0.5000 0.9995; neighbours 6 O at 2.06–2.09 Å
Li ×1 at 0.7501 0.0000 0.3799; neighbours 6 O at 1.96–2.11 Å
Mn ×1 at 0.0009 0.5000 0.9984; neighbours 6 O at 1.90–1.94 Å, 2 Mn at 2.81 Å
Mn ×1 at 0.5009 0.5000 0.2553; neighbours 6 O at 1.75–2.05 Å, 2 Mn at 2.81 Å
Co ×1 at 0.9978 0.5000 0.4984; neighbours 6 O at 1.81–1.97 Å
Co ×1 at 0.5010 0.5000 0.7491; neighbours 6 O at 1.89–1.94 Å
Co ×1 at 0.2511 0.0000 0.6249; neighbours 6 O at 1.89–1.93 Å
Co ×1 at 0.7494 0.0000 0.8734; neighbours 6 O at 1.89–1.95 Å
Co ×1 at 0.2504 0.0000 0.1238; neighbours 6 O at 1.89–1.96 Å
O ×1 at 0.7666 0.0000 0.9951; neighbours 2 Mn at 1.94 Å, 1 Co at 1.95 Å, 3 Li at 2.07–2.14 Å
O ×1 at 0.2652 0.0000 0.2417; neighbours 1 Co at 1.89 Å, 2 Mn at 1.95 Å, 3 Li at 2.14–2.26 Å
O ×1 at 0.7744 0.0000 0.5018; neighbours 2 Co at 1.90 Å, 4 Li at 1.92–2.05 Å
O ×1 at 0.0189 0.5000 0.1166; neighbours 1 Mn at 1.90 Å, 2 Co at 1.93 Å, 3 Li at 2.10–2.42 Å
O ×1 at 0.4924 0.5000 0.3640; neighbours 1 Mn at 1.75 Å, 5 Li at 2.00–2.09 Å
O ×1 at 0.0236 0.5000 0.6208; neighbours 3 Co at 1.91–1.97 Å, 3 Li at 1.98–2.10 Å
O ×1 at 0.2733 0.0000 0.7452; neighbours 3 Co at 1.91–1.93 Å, 3 Li at 1.98–2.10 Å
O ×1 at 0.5239 0.5000 0.8696; neighbours 3 Co at 1.90–1.94 Å, 3 Li at 2.08 Å
O ×1 at 0.7233 0.0000 0.2485; neighbours 2 Mn at 1.90 Å, 4 Li at 1.94–2.11 Å
O ×1 at 0.2302 0.0000 0.5074; neighbours 3 Co at 1.89–1.93 Å, 3 Li at 2.01–2.15 Å
O ×1 at 0.7300 0.0000 0.7559; neighbours 3 Co at 1.89–1.92 Å, 3 Li at 2.09–2.17 Å
O ×1 at 0.0008 0.5000 0.3859; neighbours 1 Co at 1.81 Å, 5 Li at 1.91–2.00 Å
O ×1 at 0.4794 0.5000 0.6316; neighbours 3 Co at 1.89–1.92 Å, 3 Li at 2.09–2.22 Å
O ×1 at 0.9819 0.5000 0.8791; neighbours 1 Mn at 1.92 Å, 2 Co at 1.93 Å, 3 Li at 2.10–2.17 Å
O ×1 at 0.2351 0.0000 0.0020; neighbours 2 Mn at 1.94 Å, 1 Co at 1.96 Å, 3 Li at 2.07–2.16 Å
O ×1 at 0.4754 0.5000 0.1276; neighbours 2 Co at 1.90 Å, 1 Mn at 2.05 Å, 3 Li at 2.06–2.10 Å
Volume 257.1 Å³ per formula unit, formation energy -5771 kJ/mol

### LiLu3
Space group P6_3/mmc (No. 194), 8 atoms in the conventional cell
Cell: a = 6.817 Å, c = 5.432 Å
Li ×2 at 0.3333 0.6667 0.7500; neighbours 12 Lu at 3.35–3.41 Å
Lu ×6 at 0.1675 0.3349 0.2500; neighbours 4 Li at 3.35–3.41 Å, 8 Lu at 3.36–3.42 Å
Volume 109.3 Å³ per formula unit, formation energy 80 kJ/mol
(end of the data)

The extra £3m will fund an emergency food programme for Gaza’s 1.8 million people, International Development Secretary Justine Greening said. The money is expected to provide emergency food for more than 300,000 people for a month.

Ms Greening said the UN had reported food shortages and the government was pushing for better humanitarian access so aid agencies could get staff and supplies into Gaza.

What follows is simulation data that someone left in the piece.
~~~
NbVO4 polymorphs (computed, machine-learned potential, ±0.9 kcal/mol)

a) Pca2_1, 64.0 Å³ per formula unit, energy above the lowest 0.0 kcal/mol; a = 11.660 Å, b = 4.500 Å, c = 4.875 Å
   Nb (0.078, 0.248, 0.744): 6 O at 1.89–2.09 Å
   V (0.816, 0.252, 0.748): 6 O at 1.96–2.03 Å
   O (0.943, 0.018, 0.930): 2 Nb at 1.96–2.09 Å, 1 V at 2.02 Å
   O (0.811, 0.006, 0.415): 1 Nb at 1.92 Å, 2 V at 1.96–2.02 Å
   O (0.440, 0.521, 0.580): 1 V at 1.96 Å, 2 Nb at 2.06 Å
   O (0.313, 0.504, 0.083): 1 Nb at 1.89 Å, 2 V at 1.97–2.03 Å

b) I4_1/a, 59.2 Å³ per formula unit, energy above the lowest 10.4 kcal/mol; a = 4.845 Å, c = 10.094 Å; origin choice 2
   Nb (0.500, 0.750, 0.625): 8 O at 1.93–2.35 Å
   V (0.500, 0.250, 0.875): 8 O at 2.00–2.30 Å
   O (0.261, 0.999, 0.720): 2 Nb at 1.93–2.35 Å, 2 V at 2.00–2.30 Å

c) Pna2_1, 63.9 Å³ per formula unit, energy above the lowest 0.0 kcal/mol; a = 4.872 Å, b = 11.658 Å, c = 4.502 Å
   Nb (0.755, 0.422, 0.496): 6 O at 1.90–2.08 Å
   V (0.754, 0.184, 0.997): 6 O at 1.96–2.03 Å
   O (0.574, 0.559, 0.274): 1 V at 1.96 Å, 2 Nb at 2.05–2.08 Å
   O (0.925, 0.558, 0.735): 2 Nb at 1.96–2.08 Å, 1 V at 2.02 Å
   O (0.080, 0.687, 0.254): 1 Nb at 1.90 Å, 2 V at 1.96–2.03 Å
   O (0.412, 0.689, 0.744): 1 Nb at 1.91 Å, 2 V at 1.97–2.02 Å

* * *

NbVO5 polymorphs (±7 meV/atom)

A) P2_1/c, 111.8 Å³ per formula unit, relative energy 16 meV/atom; a = 13.693 Å, b = 5.476 Å, c = 13.696 Å, β = 119.4 °
   Nb: 6 O at 1.81–2.15 Å
   V: 4 O at 1.66–1.76 Å
   O: 1 to 2 Nb at 1.81–2.15 Å, 0 to 1 V at 1.66–1.76 Å
B) Pna2_1, 112.7 Å³ per formula unit, relative energy 16 meV/atom; a = 11.909 Å, b = 6.886 Å, c = 5.498 Å
   Nb: 6 O at 1.82–2.15 Å
   V: 4 O at 1.66–1.76 Å
   O: 1 to 2 Nb at 1.82–2.15 Å, 0 to 1 V at 1.66–1.76 Å
C) P4/n, 89.2 Å³ per formula unit, relative energy 0 meV/atom; a = 6.632 Å, c = 4.056 Å
   Nb: 6 O at 1.76–2.29 Å
   V: 4 O at 1.71 Å
   O: 0 to 1 V at 1.71 Å, 1 to 2 Nb at 1.76–2.29 Å

-----

# Relaxed crystal structures (calculated, from a machine-learned potential, ±0.05 eV per atom)

### Mg6YB
Space group Pm (No. 6), 8 atoms in the conventional cell
Cell: a = 6.868 Å, b = 3.437 Å, c = 7.653 Å, β = 107.44 °
Y ×1 at 0.7338 0.5000 0.5518; neighbours 2 B at 2.61 Å, 10 Mg at 3.15–3.68 Å, 2 Y at 3.44 Å
Mg ×1 at 0.9063 0.5000 0.2137; neighbours 2 B at 2.56 Å, 9 Mg at 3.04–3.44 Å, 1 Y at 3.15 Å
Mg ×1 at 0.4434 0.5000 0.1098; neighbours 2 B at 2.41 Å, 10 Mg at 2.94–3.44 Å, 1 Y at 3.37 Å
Mg ×1 at 0.2541 0.5000 0.6716; neighbours 9 Mg at 3.02–3.44 Å, 2 Y at 3.41–3.68 Å
Mg ×1 at 0.6230 0.0000 0.8861; neighbours 9 Mg at 2.94–3.44 Å, 2 Y at 3.35 Å
Mg ×1 at 0.0618 0.0000 0.9155; neighbours 10 Mg at 2.95–3.44 Å, 2 Y at 3.47 Å
Mg ×1 at 0.3143 0.0000 0.3682; neighbours 1 B at 2.67 Å, 9 Mg at 2.95–3.44 Å, 2 Y at 3.29 Å
B ×1 at 0.6634 0.0000 0.2832; neighbours 5 Mg at 2.41–2.67 Å, 2 Y at 2.61 Å
Volume 172.4 Å³ per formula unit, formation energy 0.72 eV per formula unit

---

### Mg14YB
Space group P1 (No. 1), 16 atoms in the conventional cell
Cell: a = 5.873 Å, b = 6.555 Å, c = 9.852 Å, α = 88.44 °, β = 86.32 °, γ = 71.01 °
Y ×1 at 0.2562 0.8846 0.1328; neighbours 1 B at 2.58 Å, 14 Mg at 3.13–3.78 Å
Mg ×1 at 0.4202 0.8637 0.5751; neighbours 11 Mg at 2.96–3.40 Å
Mg ×1 at 0.8653 0.9696 0.6574; neighbours 11 Mg at 3.05–3.52 Å
Mg ×1 at 0.3038 0.3895 0.1404; neighbours 1 B at 2.57 Å, 8 Mg at 2.89–3.42 Å, 2 Y at 3.16–3.41 Å
Mg ×1 at 0.4294 0.3662 0.6065; neighbours 11 Mg at 2.99–3.45 Å
~~~

She described the situation in Gaza as “dire”, with more than 200,000 people, many of them children, having been displaced from their homes.

Longest conflict
It comes after the UN said Israel had launched a deadly attack on one of its school, which was housing refugees – despite repeated warnings that civilians were sheltering there. The Israeli military said an initial inquiry suggested soldiers responded after militants had fired mortar shells “from the vicinity of the school”.

The current conflict is now the longest between Israel and Palestinian groups in Gaza.
Diplomatic backlash

Israel expressed its “deep disappointment” at the withdrawal of the ambassadors of Peru, Chile and El Salvador in protest over the offensive in Gaza, and said it was a “show of suppport for terrorist organisation Hamas”.

A foreign ministry statement expressed “Israel’s deep disappointment at the hasty decision by the governments of El Salvador, Peru and Chile to summon their ambassadors for consultation”.

“This step is a show of support for Hamas, recognised as a terrorist organisation in many countries,” the statement added.

The three countries’ decision, which followed similar measures last week by Brazil and Ecuador, came in protest against what they considered a disproportionate use of force against the civilian population in Gaza.

Since Israel July 8 launched Operation Protective Edge to stop rocket attacks from Gaza, over 1,200 Palestinians have been killed, two-thirds of them civilians, and 56 Israelis have died.

Chile announced Tuesday it was recalling its ambassador to Israel because it considered that “the scale and intensity of Israeli operations in Gaza violate the principle of proportionality in the use of force” and therefore do not respect “fundamental rules of international humanitarian law”.

The Chilean government also condemned the firing of Palestinian rockets against civilian targets in Israel, but stressed that proportionality is indispensable to justify legitimate defense.

Peru, on its part, regretted the end of the ceasefire and “new Israeli military operations in Gaza that have caused the deaths of more than a thousand victims, many of them civilians, women and children”.

Israel said in its statement that it “expected countries that oppose terrorism to behave responsibly and not reward terrorists”.